# Request
Count the lines below that hold "energy"?

# Material
~~~
Crystal structures (computed, ±0.7 kcal/mol per atom)

### Mg4Se3S
Space group R3m (No. 160), 24 atoms in the conventional cell
Cell: a = 4.129 Å, c = 40.500 Å
Mg ×3 at 0.0000 0.0000 0.0026; neighbours 3 S at 2.49 Å, 1 Se at 2.56 Å
Mg ×3 at 0.0000 0.0000 0.2508; neighbours 4 Se at 2.54–2.56 Å
Mg ×3 at 0.3333 0.6667 0.1658; neighbours 4 Se at 2.54–2.56 Å
Mg ×3 at 0.6667 0.3333 0.0807; neighbours 1 S at 2.44 Å, 3 Se at 2.54 Å
Se ×3 at 0.6667 0.3333 0.2727; neighbours 4 Mg at 2.54–2.56 Å
Se ×3 at 0.0000 0.0000 0.1877; neighbours 4 Mg at 2.54–2.56 Å
Se ×3 at 0.3333 0.6667 0.1027; neighbours 4 Mg at 2.54 Å
S ×3 at 0.6667 0.3333 0.0205; neighbours 4 Mg at 2.44–2.49 Å
Volume 199.3 Å³ per formula unit, formation energy -286 kcal/mol
Same arrangement of atoms: Ga4Bi3As, Mn3CdTe4

### Si2N2O
Space group C2/c (No. 15), 60 atoms in the conventional cell
Cell: a = 8.071 Å, b = 4.622 Å, c = 12.625 Å, β = 90.18 °
Si ×8 at 0.1775 0.4938 0.5198; neighbours 4 N at 1.79–1.90 Å, 2 O at 1.82–2.03 Å, 2 Si at 2.59–2.61 Å
Si ×8 at 0.1767 0.4931 0.8133; neighbours 4 N at 1.78–1.89 Å, 2 O at 1.82–2.04 Å, 2 Si at 2.61–2.65 Å
Si ×8 at 0.4987 0.4997 0.8532; neighbours 2 O at 1.78–2.01 Å, 4 N at 1.81–1.90 Å, 2 Si at 2.61–2.65 Å
N ×8 at 0.1485 0.1441 0.7521; neighbours 4 Si at 1.78–1.90 Å
N ×8 at 0.3199 0.6598 0.4169; neighbours 4 Si at 1.79–1.90 Å
N ×8 at 0.3379 0.2917 0.5853; neighbours 4 Si at 1.80–1.89 Å
O ×8 at 0.0061 0.6596 0.4185; neighbours 4 Si at 1.78–2.04 Å
O ×4 at 0.0000 0.6681 0.7500; neighbours 4 Si at 1.82–2.01 Å
Volume 39.2 Å³ per formula unit, formation energy -173 kcal/mol

### PbLaMo12Se16
Space group R-3 (No. 148), 90 atoms in the conventional cell
Cell: a = 9.432 Å, c = 24.022 Å
La ×3 at 0.3333 0.6667 0.1667; neighbours 8 Se at 2.92–3.13 Å
Mo ×18 at 0.0156 0.1707 0.2967; neighbours 5 Se at 2.50–2.72 Å, 4 Mo at 2.67–2.72 Å
Mo ×18 at 0.6827 0.5045 0.1297; neighbours 5 Se at 2.50–2.74 Å, 4 Mo at 2.68–2.72 Å
Pb ×3 at 0.0000 0.0000 0.0000; neighbours 8 Se at 2.93–3.14 Å
Se ×18 at 0.9623 0.6651 0.2914; neighbours 4 Mo at 2.56–2.72 Å, 1 Pb at 3.14 Å
Se ×18 at 0.6276 0.9964 0.1243; neighbours 4 Mo at 2.57–2.74 Å, 1 La at 3.13 Å
Se ×6 at 0.3333 0.6667 0.0453; neighbours 3 Mo at 2.50 Å, 1 La at 2.92 Å
Se ×6 at 0.6667 0.3333 0.2115; neighbours 3 Mo at 2.50 Å, 1 Pb at 2.93 Å
Volume 616.9 Å³ per formula unit, formation energy -499 kcal/mol
Same arrangement of atoms: PbInMo12S16

### NaSm3Se6
Space group P1 (No. 1), 10 atoms in the conventional cell
Cell: a = 4.325 Å, b = 4.344 Å, c = 31.953 Å, α = 87.39 °, β = 87.17 °, γ = 74.27 °
Na ×1 at 0.9752 0.2987 0.8527; neighbours 6 Se at 2.71–3.31 Å
Sm ×1 at 0.4995 0.0006 0.5006; neighbours 4 Sm at 4.33–4.34 Å
Sm ×1 at 0.0590 0.4994 0.1312; neighbours 7 Se at 2.90–3.07 Å
Sm ×1 at 0.6068 0.0488 0.0088; neighbours 8 Se at 2.85–3.68 Å
Se ×1 at 0.3755 0.7167 0.8364; neighbours 1 Se at 2.36 Å, 3 Na at 2.71–2.84 Å
Se ×1 at 0.6738 0.1161 0.1730; neighbours 1 Se at 2.85 Å, 3 Sm at 2.90–3.07 Å
Se ×1 at 0.9883 0.4272 0.0388; neighbours 4 Sm at 2.85–3.02 Å
Se ×1 at 0.2801 0.6699 0.9597; neighbours 1 Se at 2.42 Å, 3 Sm at 2.98–3.29 Å
Se ×1 at 0.4632 0.9034 0.0990; neighbours 1 Se at 2.85 Å, 4 Sm at 2.90–2.99 Å
Se ×1 at 0.5785 0.8191 0.8999; neighbours 2 Se at 2.36–2.42 Å, 3 Na at 2.88–3.31 Å, 1 Sm at 3.68 Å
Volume 576.8 Å³ per formula unit, formation energy -216 kcal/mol

### CdHo2S4
Space group Imma (No. 74), 28 atoms in the conventional cell
Cell: a = 7.914 Å, b = 8.044 Å, c = 11.029 Å
~~~

# Reply
4